# Input
____________
**Dissociation curves, computed (isolated molecules, molecules kept rigid in the shapes that they have in contact, zero with the same shapes far apart, machine-learned potential, ±0.004 eV)**

COCC(C)=S and hydrogen sulfide (S), O···S

| distance (Å) | energy (eV) |
| --- | --- |
| 3.04 | -0.052 |
| 3.24 | -0.130 |
| 3.44 | -0.148 |
| 3.64 | -0.138 |
| 3.84 | -0.119 |
| 4.14 | -0.088 |
| 4.44 | -0.063 |
| 4.94 | -0.035 |
| 5.44 | -0.020 |
| 6.44 | -0.007 |
| 7.44 | -0.003 |
| 9.44 | -0.001 |

O[C@@H](Cl)CCl and uracil (O=c1cc[nH]c(=O)[nH]1), H···O

| distance (Å) | energy (eV) |
| --- | --- |
| 1.37 | -0.236 |
| 1.57 | -0.566 |
| 1.77 | -0.638 |
| 1.97 | -0.598 |
| 2.17 | -0.518 |
| 2.47 | -0.388 |
| 2.77 | -0.280 |
| 3.27 | -0.159 |
| 3.77 | -0.091 |
| 4.77 | -0.033 |
| 5.77 | -0.014 |
| 7.77 | -0.003 |
____________

# To do
Write out the line further up that has "3.04".

# Result
| 3.04 | -0.052 |

Santa Claus has nothing on Zoe, the 20-something protagonist in Ron Foley Macdonald’s sophomore film Sleepwatching.
This is about the next generation of filmmakers in this region and is an attempt to build up Canadian cinema at a time when American media so dominates us. – Ron Foley Macdonald.
“Sleepwatching is about an ambitious female barista who creeps out at night and draws people while they are sleeping,” explains Macdonald. “Her former boyfriend, who she still lives with, thinks this is a bad idea and decides to follow her. He ends up getting kidnapped by a same-sex couple who are life coaches and she has to extricate him from that.”
Describing the central story as somewhere between a satire and a farce, Macdonald also focuses on today’s coffee culture, with the kidnapping beginning in a coffee shop.
“So much revolves around people’s coffee and how some can’t start their day without it,” says Macdonald. “Coffee has gone from the crappy coffee from a giant dispenser in a styrofoam cup to some elaborate drinks. So it was a good starting point.”
Macdonald also took inspiration from stories told by his late sister, a Crown prosecutor, about cases where men were sneaking into women’s rooms.
“That was unacceptably creepy, so I thought the reversal was interesting where a woman sneaks in and draws people,” he says. “In the film, Zoe is an artist, and this is her art. But her art is essentially transgressive because it’s a violation of personal space, and it becomes a question of the relationship between art and crime.”
In Sleepwatching, Zoe (Amelia Cornick), an imaginative college grad stuck in a dead-end barista job, sneaks into strangers’ rooms while they sleep and draws their portraits leading to her ex-boyfriend, but current roommate, Ash (Adam Ross) being kidnapped by a couple of ultra-hip online lifestyle coaches, Iris (Stevie Cooper) and Jannice (Tal Jewell).
Sleepwatching is one of four films in the second iteration of Eastlink’s Cinema 902 series, produced by Macdonald’s Winter Light Productions for the cable television and telecommunications company’s community television offerings.
“The idea is for young and emerging filmmakers to do their first or second films,” he says. “We started the series about four years ago and presented the first films before COVID-19 intervened.”
With relaxed pandemic restrictions, Macdonald worked as the producer for three other local filmmakers to complete their films this past fall in addition to writing, directing and producing his own.
All about “modern-day living,” in addition to Macdonald’s Sleepwatching, the films include Henry Collins’s award-winning I Am Not a Hero, about a grocery worker during COVID and Chelsea Comeau’s The Human Limit, about a young woman connecting with the afterlife following the death of a friend.
“And then there is Sifting from our youngest filmmaker Noah Brown about a middle-aged woman obsessed with her father’s conspiracy theories,” says Macdonald.
Acknowledging that producing films for a television series may be a bit unorthodox, Macdonald is also grateful for the outlet. “But if we can get any films made anyway, it’s a boom because it’s pretty tough to make feature films,” he says. “I’ve worked in the industry for a long time, and trying to get Canadian cinema seen is always this big challenge.”
Wrapping up principal photography on his third film, Love and Doom, a story of “two goth University students whose fondest wish is to be buried alive together,” Macdonald remains excited about projects like Cinema 902.
“This is about the next generation of filmmakers in this region and is an attempt to build up Canadian cinema at a time when American media so dominates us,” he says.
The four new films for Cinema 902 are available on Eastlink Community TV and on-demand for Eastlink subscribers. Check your local listings for dates and times.